No Dilapidated Church, But Hundreds of Dilapidated Schools.

In my home town, the schools are rotting away while church buildings are growing bigger. No industries, just churches.
I once told someone that if the churches in Port Harcourt were to be transformed into industries, unemployment will vanish within one year and crime will be brought to a screeching halt. He agreed.
Truth is, if a politician asks a certain village what they will prefer to be built for them, chances that they will chose a church will be higher.
Doubt me? Gitto in a bid to show appreciation to former president Goodluck Jonathan, asked him to chose one thing they will build for his village people and he chose a church. I don’t know if there are world class hospitals in Otuoke or standard schools but he chose a church.
I also know that the former governor, DSP Alameiseiya died on the way while being ferried to UPTH when he had a heart attack. In the whole of Bayelsa, no hospital could handle emergency situations.
(simulation data from elsewhere)
~~~
# Crystal structures (computed, machine-learned potential, ±6 kJ/mol per atom)

Ac3Pr
Space group P6_3/mmc (No. 194), 8 atoms in the conventional cell
Cell: a = 7.824 Å, c = 6.265 Å
Ac ×6 at 0.1690 0.3379 0.2500
Pr ×2 at 0.3333 0.6667 0.7500
Volume 166.0 Å³ per formula unit, formation energy 14 kJ/mol
Same arrangement of atoms: Y3Bi, Sr3Nd, Sc3Bi, Na3Pt

BaMg6TiO8
Space group Pm (No. 6), 16 atoms in the conventional cell
Cell: a = 4.084 Å, b = 4.085 Å, c = 11.465 Å, β = 90.15 °
Ba ×1 at 0.4975 0.5000 0.9486
Mg ×1 at 0.0007 0.0000 0.4794
Mg ×1 at 0.5006 0.5000 0.4745
Mg ×1 at 0.5021 0.0000 0.6630
Mg ×1 at 0.4993 0.0000 0.2855
Mg ×1 at 0.0018 0.5000 0.6629
Mg ×1 at 0.9992 0.5000 0.2854
Ti ×1 at 0.9985 0.0000 0.0991
O ×1 at 0.0022 0.0000 0.6662
O ×1 at 0.9992 0.0000 0.2860
O ×1 at 0.5020 0.5000 0.6857
O ×1 at 0.4993 0.5000 0.3023
O ×1 at 0.4980 0.0000 0.0977
O ×1 at 0.5007 0.0000 0.4830
O ×1 at 0.9982 0.5000 0.0977
O ×1 at 0.0007 0.5000 0.4830
Volume 191.3 Å³ per formula unit, formation energy −4461 kJ/mol

CaPbI4
Space group Cmmm (No. 65), 12 atoms in the conventional cell
Cell: a = 10.471 Å, b = 10.540 Å, c = 4.690 Å
Ca ×2 at 0.5000 0.0000 0.0000
Pb ×2 at 0.5000 0.5000 0.5000
I ×4 at 0.5000 0.7047 0.0000
I ×4 at 0.3053 0.0000 0.5000
Volume 258.8 Å³ per formula unit, formation energy −679 kJ/mol


# Crystal structures (±5 kJ/mol per atom)

MgH2Se2O8
Space group P2_1/c (No. 14), 26 atoms in the conventional cell
Cell: a = 5.053 Å, b = 8.621 Å, c = 8.184 Å, β = 119.03 °
Mg ×2 at 0.5000 0.0000 0.5000; neighbours 6 O at 2.05–2.08 Å
H ×4 at 0.0784 0.9909 0.8641; neighbours 1 O at 0.99 Å
Se ×4 at 0.8295 0.8170 0.2804; neighbours 4 O at 1.61–1.71 Å
O ×4 at 0.1937 0.0892 0.9096; neighbours 1 H at 0.99 Å, 1 Se at 1.71 Å
O ×4 at 0.8475 0.3547 0.0399; neighbours 1 Se at 1.61 Å, 1 Mg at 2.05 Å
O ×4 at 0.4551 0.3691 0.1956; neighbours 1 Se at 1.61 Å, 1 Mg at 2.06 Å
O ×4 at 0.1910 0.1360 0.2792; neighbours 1 Se at 1.62 Å, 1 Mg at 2.08 Å
Volume 155.9 Å³ per formula unit, formation energy -1576 kJ/mol

---

CaCu3Ge4O12
Space group Im-3 (No. 204), 40 atoms in the conventional cell
Cell: a = 7.181 Å
Ca ×2 at 0.5000 0.5000 0.5000; neighbours 12 O at 2.54 Å
Cu ×6 at 0.0000 0.5000 0.0000; neighbours 4 O at 1.96 Å
Ge ×8 at 0.7500 0.7500 0.7500; neighbours 6 O at 1.89 Å
O ×24 at 0.8146 0.0000 0.3005; neighbours 2 Ge at 1.89 Å, 1 Cu at 1.96 Å, 1 Ca at 2.54 Å
Volume 185.2 Å³ per formula unit, formation energy -3481 kJ/mol

---

MgV2S4
Space group Fd-3m (No. 227), 56 atoms in the conventional cell, origin choice 2
Cell: a = 10.205 Å
Mg ×8 at 0.6250 0.1250 0.1250; neighbours 4 S at 2.40 Å
V ×16 at 0.2500 0.7500 0.5000; neighbours 6 S at 2.45 Å
S ×32 at 0.2393 0.5107 0.5107; neighbours 1 Mg at 2.40 Å, 3 V at 2.45 Å
Volume 132.8 Å³ per formula unit, formation energy -819 kJ/mol

---

Li5Mn6B6O18
Space group P1 (No. 1), 70 atoms in the conventional cell
Cell: a = 8.136 Å, b = 8.626 Å, c = 12.397 Å, α = 69.95 °, β = 71.21 °, γ = 62.21 °
Li: neighbours 4 O at 1.86–2.07 Å
Mn: neighbours 5 O at 1.88–2.34 Å
B: neighbours 3 O at 1.34–1.40 Å
O: neighbours 1 B at 1.34–1.40 Å, 0 to 2 Li at 1.86–2.07 Å, 1 to 2 Mn at 1.88–2.34 Å
Volume 354.6 Å³ per formula unit, formation energy -8256 kJ/mol

---

Li2GaSb
Space group Fm-3m (No. 225), 16 atoms in the conventional cell
Cell: a = 6.675 Å
Li ×8 at 0.7500 0.7500 0.2500; neighbours 4 Ga at 2.89 Å, 4 Sb at 2.89 Å
Ga ×4 at 0.0000 0.0000 0.0000; neighbours 8 Li at 2.89 Å
Sb ×4 at 0.5000 0.5000 0.5000; neighbours 8 Li at 2.89 Å
~~~
In Abonnema on Wednesday, a young man shot by soldiers attached to the area died on the way to UPTH.
Follow East-West road to Bayelsa and Warri. If you happen to have an accident on that road stretch, the nearest hospital is UPTH and chances of survival is narrow. The road is bad. But there are hundreds of churches along that road yet kidnapping and rape, killing etc is the order of the day.
From Port to Aba, you only find casket companies along the road. If you happen to have an accident. You will be ferried to those casket companies for swift burial. Yet churches litter everywhere. What are we even talking about?
Next comes simulation data. The text continues afterwards.
~~~
## Crystal structures of NaZnAs (calculated, ±0.5 kcal/mol)

1) F-43m, 61.0 Å³ per formula unit, relative energy 10.3 kcal/mol
   Na: 4 As at 2.71 Å, 6 Zn at 3.12 Å
   Zn: 4 As at 2.71 Å, 6 Na at 3.12 Å
   As: 4 Zn at 2.71 Å, 4 Na at 2.71 Å

2) P4/nmm, 60.4 Å³ per formula unit, relative energy 0.0 kcal/mol
   Na: 5 As at 3.01–3.08 Å, 4 Zn at 3.23 Å, 8 Na at 3.58–4.15 Å
   Zn: 4 As at 2.58 Å, 4 Zn at 2.93 Å, 4 Na at 3.23 Å
   As: 4 Zn at 2.58 Å, 5 Na at 3.01–3.08 Å

* * *

## Crystal structures of Zn2As2O7 (±7 kJ/mol)

A) C2/m, 129.1 Å³ per formula unit, energy above the lowest 7.2 kJ/mol
   Zn: 6 O at 2.02–2.26 Å
   As: 4 O at 1.67–1.70 Å
   O: 1 to 2 As at 1.67–1.70 Å, 0 to 2 Zn at 2.02–2.26 Å

B) Pbcm, 147.2 Å³ per formula unit, energy above the lowest 11.6 kJ/mol
   Zn: 5 O at 1.91–2.15 Å
   As: 4 O at 1.64–1.77 Å
   O: 1 to 2 As at 1.64–1.77 Å, 0 to 2 Zn at 1.91–2.15 Å

C) C2/c, 132.7 Å³ per formula unit, energy above the lowest 0.0 kJ/mol
   Zn: 5 to 6 O at 1.94–2.18 Å
   As: 4 O at 1.64–1.74 Å
   O: 1 to 2 As at 1.64–1.74 Å, 0 to 2 Zn at 1.94–2.18 Å

* * *

## Crystal structures of BaZn2As2 (±0.8 kcal/mol)

1) Pnma, 114.3 Å³ per formula unit, energy above the lowest 0.0 kcal/mol; a = 9.960 Å, b = 4.227 Å, c = 10.858 Å
   Ba (0.747, 0.250, 0.325): 7 As at 3.27–3.55 Å, 9 Zn at 3.34–3.74 Å, 4 Ba at 4.23–5.24 Å
   Zn (0.403, 0.750, 0.951): 4 As at 2.51–2.58 Å, 4 Ba at 3.34–3.74 Å
   Zn (0.950, 0.750, 0.116): 4 As at 2.49–2.61 Å, 5 Ba at 3.69–3.72 Å
   As (0.652, 0.750, 0.538): 4 Zn at 2.49–2.61 Å, 3 Ba at 3.27 Å
   As (0.522, 0.750, 0.162): 4 Zn at 2.52–2.58 Å, 4 Ba at 3.46–3.55 Å

2) I4/mmm, 113.4 Å³ per formula unit, energy above the lowest 2.5 kcal/mol; a = 4.100 Å, c = 13.484 Å
   Ba (0.500, 0.500, 0.500): 8 As at 3.43 Å, 8 Zn at 3.95 Å, 4 Ba at 4.10 Å
   Zn (0.500, 0.000, 0.750): 4 As at 2.56 Å, 4 Zn at 2.90 Å, 4 Ba at 3.95 Å
   As (0.000, 0.000, 0.636): 4 Zn at 2.56 Å, 4 Ba at 3.43 Å

* * *

## Crystal structures of Zn3As2O8 (±2 kcal/mol)

A) P2_1/c, 170.5 Å³ per formula unit, energy above the lowest 2.0 kcal/mol; a = 5.265 Å, b = 8.460 Å, c = 8.828 Å, β = 119.9 °
   Zn: 5 to 6 O at 1.95–2.35 Å
   As: 4 O at 1.67–1.70 Å
   O: 1 As at 1.67–1.70 Å, 2 Zn at 1.95–2.35 Å
B) P2_1/c, 158.3 Å³ per formula unit, energy above the lowest 0.0 kcal/mol; a = 6.598 Å, b = 8.809 Å, c = 10.918 Å, β = 93.6 °
   Zn: 5 O at 1.95–2.21 Å
   As: 4 O at 1.66–1.70 Å
   O: 1 As at 1.66–1.70 Å, 1 to 2 Zn at 1.95–2.21 Å

* * *

## Relaxed crystal structures (±0.05 eV/atom)

Sr2Zn2As3
Space group C2/m (No. 12), 28 atoms in the conventional cell
Cell: a = 16.151 Å, b = 4.263 Å, c = 11.925 Å, β = 126.29 °
Sr ×4 at 0.7666 0.5000 0.6638; neighbours 6 As at 3.07–3.13 Å, 5 Zn at 3.51–3.68 Å, 6 Sr at 3.76–4.44 Å
Sr ×4 at 0.3928 0.0000 0.0486; neighbours 7 As at 3.16–3.31 Å, 3 Zn at 3.36–3.41 Å, 7 Sr at 3.76–4.57 Å
Zn ×4 at 0.5384 0.5000 0.3135; neighbours 4 As at 2.53–2.65 Å, 5 Sr at 3.36–3.68 Å
Zn ×4 at 0.4112 0.0000 0.3489; neighbours 4 As at 2.53–2.67 Å, 1 Zn at 3.00 Å, 3 Sr at 3.41–3.51 Å
As ×4 at 0.0760 0.0000 0.1251; neighbours 1 As at 2.50 Å, 1 Zn at 2.65 Å, 6 Sr at 3.13–3.31 Å
As ×4 at 0.6520 0.5000 0.7976; neighbours 3 Zn at 2.53–2.55 Å, 4 Sr at 3.08–3.21 Å
As ×4 at 0.3892 0.0000 0.5420; neighbours 4 Zn at 2.53–2.67 Å, 3 Sr at 3.07–3.10 Å
Volume 165.5 Å³ per formula unit, formation energy -0.940 eV/atom

ZnW4O6
Space group Cmc2_1 (No. 36), 44 atoms in the conventional cell
Cell: a = 2.811 Å, b = 11.189 Å, c = 14.687 Å
~~~
Buhari runs to mosques on Friday and run straight to London hospital on Saturday. Are we normal?
Ike Ekweremadu, the Deputy president of the Senate invited Presidents, ministers, Senators etc to the opening of an Anglican Church he built for his village people. Schools there are in tatters.
Vita Abah, former PDP chairman in Enugu built a gigantic Church in his village. Community secondary school Ede Oballa is nothing but an eyesore. His children are abroad.
In the North, a governor once used 600 million naira to hire prayer warriors and imams to pray against boko Haram attacks. The same state had disease outbreaks that led to multiple deaths.
In the same North, Governors spend millions on recitation of religious texts while the schools are dying. They also spend millions on emirs and imams. One reportedly bought a 600 million naira house for the sultan of Sokoto in Abuja earlier this year. He is among those saying that he can’t pay 30k minimum wage. Imagine the nonsense.
This is in a country where teachers are paid peanuts. But they all have one thing in common: all their children are schooling abroad while they make sure yours go to church every day.
Go to your village and see if the biggest buildings there are not religious houses. How does a nation develop without the education of the citizens? Education is empowerment. It opens doors. An educated mind is a liberated mind. A religious mind is a shackled mind. Or didn’t you read of the attack inside Nigeria Law School because someone felt someone abused Mohammed? In Sokoto, I saw it first hand.
The truth is: if I become the president of this country one day, I will ban religious activities in the schools. No religious houses will be found in university campuses. I schooled in University of Port Harcourt and I know how students’ church activities distract academic activities.
In this same country, government pay hugely for people to go Mecca and Medina to stone devil and to Jerusalem to talk to the Wall. How much development has that brought us? How has that reduced religious tension in the country? Only an unwise person will not see how our government is dashing money to other countries through these journeys. The government has no business funding it but this is Nigeria.
This is same country that has never met the UNESCO prescribed 26% annual budget for education.
You see! I am not against anyone fighting for the church but how the church has benefited the country should be a topic for rigorous academic exercise.
A nation that cannot educate its citizens is a rogue country. A nation that pays more attention to religion instead of all round education of her citizens is a rogue and mediocre nation.
If you want to truly understand the politicisation of religion in Nigeria, watch how they never utter a word against misrule in Nigeria. If they talk, politicians will stop donating money to them abi you think that it is your 5000 tithe that built the largest church auditorium in Nigeria?
Nigerians are opening churches while Chinese, Lebanese etc run our economy.
[a table of results, not part of this text]
## KZMo2O8 in Pbcn (No. 60): Z = Gd, Tb, Dy, Ho, Er, Tm and Lu (computed, ±0.7 kcal/mol per atom)

- KGdMo2O8: a 5.097 Å, b 17.992 Å, c 7.980 Å, volume per formula unit 183.0 Å³, Z–O distance 2.31 Å, energy of formation -705 kcal/mol
- KTbMo2O8: a 5.082 Å, b 18.038 Å, c 7.939 Å, volume per formula unit 181.9 Å³, Z–O distance 2.30 Å, energy of formation -707 kcal/mol
- KDyMo2O8: a 5.066 Å, b 18.034 Å, c 7.933 Å, volume per formula unit 181.2 Å³, Z–O distance 2.28 Å, energy of formation -709 kcal/mol
- KHoMo2O8: a 5.055 Å, b 18.076 Å, c 7.893 Å, volume per formula unit 180.3 Å³, Z–O distance 2.27 Å, energy of formation -710 kcal/mol
- KErMo2O8: a 5.041 Å, b 18.119 Å, c 7.870 Å, volume per formula unit 179.7 Å³, Z–O distance 2.26 Å, energy of formation -711 kcal/mol
- KTmMo2O8: a 5.032 Å, b 18.153 Å, c 7.838 Å, volume per formula unit 179.0 Å³, Z–O distance 2.25 Å, energy of formation -709 kcal/mol
- KLuMo2O8: a 5.017 Å, b 18.221 Å, c 7.777 Å, volume per formula unit 177.7 Å³, Z–O distance 2.24 Å, energy of formation -707 kcal/mol


## KMTiO4 in Pbcm (No. 57): M = Nd, Sm, Eu and Gd (±3 kJ/mol per atom)

| compound | a (Å) | b (Å) | c (Å) | M–O distance (Å) | formation energy from the elements (kJ/mol) |
| --- | --- | --- | --- | --- | --- |
| KNdTiO4 | 13.135 | 5.418 | 5.380 | 2.27 | -2213 |
| KSmTiO4 | 13.002 | 5.436 | 5.368 | 2.23 | -2209 |
| KEuTiO4 | 12.960 | 5.440 | 5.364 | 2.22 | -2124 |
| KGdTiO4 | 12.908 | 5.443 | 5.359 | 2.21 | -2215 |
Okenyi Kenechi